* Head team- 4 * House captains (Two for each house)- 10 * Sports captains- (Two for each house)- 10 * Prefects- approximately 6 for each house * Literacy Ambassadors- Advanced higher English class * Learning Ambassadors – Mrs Weston in charge of them * Committee leaders- 1 for each committee
Rb6Si10O23 polymorphs (calculated, ±6 kcal/mol)

a) Amm2, 613.2 Å³ per formula unit, energy above the lowest 7.0 kcal/mol
   Rb: 9 to 11 O at 2.99–3.68 Å
   Si: 4 O at 1.56–1.65 Å
   O: 1 to 2 Si at 1.56–1.65 Å, 2 to 4 Rb at 2.99–3.68 Å

b) Amm2, 602.1 Å³ per formula unit, energy above the lowest 0.0 kcal/mol
   Rb: 8 to 11 O at 2.94–3.61 Å
   Si: 4 O at 1.56–1.65 Å
   O: 1 to 2 Si at 1.56–1.65 Å, 1 to 4 Rb at 2.94–3.61 Å

c) P-62m, 637.3 Å³ per formula unit, energy above the lowest 19.7 kcal/mol
   Rb: 10 to 11 O at 2.92–3.70 Å
   Si: 4 O at 1.56–1.65 Å
   O: 1 to 2 Si at 1.56–1.65 Å, 2 to 4 Rb at 2.92–3.70 Å

---

Rb6V2U5O23 polymorphs

1) P2_1/c, 626.3 Å³ per formula unit, relative energy 2.3 kcal/mol
   Rb: 8 to 10 O at 2.69–3.76 Å
   U: 6 to 7 O at 1.82–2.59 Å
   V: 4 O at 1.65–1.78 Å
   O: 0 to 3 U at 1.82–2.59 Å, 0 to 3 Rb at 2.69–3.76 Å, 0 to 1 V at 1.65–1.78 Å

2) C2/c, 610.0 Å³ per formula unit, relative energy 0.0 kcal/mol
   Rb: 8 to 9 O at 2.79–3.73 Å
   U: 7 O at 1.82–2.84 Å
   V: 4 O at 1.64–1.79 Å
   O: 0 to 3 U at 1.82–2.84 Å, 1 to 3 Rb at 2.79–3.73 Å, 0 to 1 V at 1.64–1.79 Å

---

Rb8Fe2O7 polymorphs (±11 kJ/mol)

1) P2_1/c, 359.5 Å³ per formula unit, energy above the lowest 0.0 kJ/mol; a = 6.923 Å, b = 17.278 Å, c = 6.869 Å, β = 118.9 °
   Rb: 4 to 6 O at 2.68–3.76 Å
   Fe: 4 O at 1.88–1.94 Å
   O: 1 to 2 Fe at 1.88–1.94 Å, 4 to 7 Rb at 2.68–3.76 Å

2) P2_1/c, 346.3 Å³ per formula unit, energy above the lowest 80.1 kJ/mol; a = 9.900 Å, b = 12.622 Å, c = 11.572 Å, β = 106.7 °
   Rb: 4 to 6 O at 2.60–3.75 Å
   Fe: 4 O at 1.88–2.00 Å
   O: 1 to 2 Fe at 1.88–2.00 Å, 4 to 6 Rb at 2.60–3.75 Å

---

RbAc3 polymorphs (±3 kJ/mol)

a) P6_3/mmc, 192.9 Å³ per formula unit, energy above the lowest 0.0 kJ/mol
   Rb: 12 Ac at 4.10–4.13 Å
   Ac: 8 Ac at 3.95–4.30 Å, 4 Rb at 4.10–4.13 Å
b) Pm-3m, 190.3 Å³ per formula unit, energy above the lowest 4.0 kJ/mol
   Rb: 12 Ac at 4.07 Å
   Ac: 8 Ac at 4.07 Å, 4 Rb at 4.07 Å
* What the role entails? - Representing the school at events within the school but also the community e.g. Remembrance Sunday - Make speeches: Dux assembly, Burns Supper, Leaving evening, Readings at church services etc.. - Management of committees - Tours of the school - Attending events such as school shows and concerts - Comparing the 1 st act of the Christmas concert - Going to conference's with other head teams - Attending other schools dances - Being role models within and outwith the school
* Run house events * Speak at house assemblies * Be a responsible, motivational role model for their house * Work to improve house points system * Keep notice boards updated * Create rota when house is on prefect duty * Monitior prefects and make sure that they are carrying out their duties- remind them to check in
Next comes numbers from a calculation. The page continues afterwards.
+++
Crystal structures (computed, from a machine-learned potential, ±0.7 kcal/mol per atom)

### Ba2Mn2Se2OF2
Space group I4/mmm (No. 139), 18 atoms in the conventional cell
Cell: a = 4.257 Å, c = 19.444 Å
Ba ×4 at 0.0000 0.0000 0.3285
Mn ×4 at 0.0000 0.5000 0.5000
Se ×4 at 0.5000 0.5000 0.4058
O ×2 at 0.0000 0.0000 0.5000
F ×4 at 0.5000 0.0000 0.2500
Volume 176.2 Å³ per formula unit, formation energy -544 kcal/mol
Same arrangement of atoms: Sr2Fe2S2OF2, Ba2Fe2Se2OF2, Sr2Fe2Se2OF2, Ba2Fe2S2OF2

### Ba2MnP2F
Space group Immm (No. 71), 12 atoms in the conventional cell
Cell: a = 3.877 Å, b = 6.562 Å, c = 11.728 Å
Ba ×4 at 0.0000 0.5000 0.6604
Mn ×2 at 0.5000 0.0000 0.5000
P ×4 at 0.0000 0.0000 0.6321
F ×2 at 0.5000 0.5000 0.5000
Volume 149.2 Å³ per formula unit, formation energy -223 kcal/mol

Crystal structures (±0.03 eV/atom)

### BaMnSbF
Space group P4/nmm (No. 129), 8 atoms in the conventional cell, origin choice 2
Cell: a = 4.465 Å, c = 9.788 Å
Ba ×2 at 0.7500 0.7500 0.6456; neighbours 4 F at 2.65 Å, 4 Sb at 3.64 Å, 4 Mn at 4.13 Å
Mn ×2 at 0.2500 0.7500 0.0000; neighbours 4 Sb at 2.78 Å, 4 Mn at 3.16 Å, 4 Ba at 4.13 Å
Sb ×2 at 0.7500 0.7500 0.1699; neighbours 4 Mn at 2.78 Å, 4 Ba at 3.64 Å
F ×2 at 0.2500 0.7500 0.5000; neighbours 4 Ba at 2.65 Å
Volume 97.6 Å³ per formula unit, formation energy -2.051 eV/atom

---

### BaZnMnF7
Space group P2_1/c (No. 14), 40 atoms in the conventional cell
Cell: a = 5.664 Å, b = 9.792 Å, c = 9.410 Å, β = 93.90 °
Ba ×4 at 0.7302 0.3143 0.4984; neighbours 12 F at 2.59–3.26 Å
Mn ×4 at 0.8078 0.6121 0.1907; neighbours 6 F at 1.81–2.09 Å
Zn ×4 at 0.3074 0.4020 0.1880; neighbours 6 F at 1.91–2.10 Å
F ×4 at 0.8699 0.4385 0.8807; neighbours 1 Zn at 1.94 Å, 1 Mn at 2.05 Å, 1 Ba at 2.85 Å
F ×4 at 0.6409 0.0443 0.6322; neighbours 1 Mn at 1.86 Å, 1 Zn at 2.06 Å, 1 Ba at 2.99 Å
F ×4 at 0.5185 0.7208 0.2582; neighbours 1 Zn at 2.08 Å, 1 Mn at 2.09 Å, 2 Ba at 2.79–2.86 Å
F ×4 at 0.1100 0.4600 0.6359; neighbours 1 Mn at 1.81 Å, 2 Ba at 2.73–2.82 Å
F ×4 at 0.7372 0.8105 0.5117; neighbours 1 Mn at 1.87 Å, 1 Zn at 2.08 Å, 2 Ba at 2.91–3.26 Å
F ×4 at 0.9701 0.7758 0.2532; neighbours 1 Mn at 1.92 Å, 1 Zn at 2.10 Å, 2 Ba at 2.93–3.03 Å
F ×4 at 0.6145 0.9609 0.1215; neighbours 1 Zn at 1.91 Å, 2 Ba at 2.59–2.62 Å
Volume 130.2 Å³ per formula unit, formation energy -3.187 eV/atom

---

### BaMoF7
Space group P2_1/c (No. 14), 36 atoms in the conventional cell
Cell: a = 5.422 Å, b = 9.747 Å, c = 10.106 Å, β = 93.07 °
Ba ×4 at 0.6909 0.3244 0.5067; neighbours 12 F at 2.43–3.35 Å
Mo ×4 at 0.8389 0.6028 0.1858; neighbours 6 F at 1.81–1.92 Å
F ×4 at 0.8813 0.4700 0.8757; neighbours 1 Mo at 1.81 Å, 1 Ba at 3.35 Å
F ×4 at 0.6704 0.0541 0.6219; neighbours 1 Mo at 1.88 Å, 1 Ba at 2.88 Å
F ×4 at 0.5626 0.6942 0.2383; neighbours 1 Mo at 1.85 Å, 2 Ba at 2.99–3.04 Å
F ×4 at 0.1130 0.4641 0.6381; neighbours 1 Mo at 1.90 Å, 2 Ba at 2.77–2.92 Å
F ×4 at 0.7791 0.8033 0.5209; neighbours 1 Mo at 1.91 Å, 2 Ba at 2.84–3.16 Å
F ×4 at 0.0487 0.7523 0.2424; neighbours 1 Mo at 1.92 Å, 2 Ba at 2.93–3.03 Å
F ×4 at 0.6139 0.9624 0.1219; neighbours 2 Ba at 2.43–2.45 Å
Volume 133.3 Å³ per formula unit, formation energy -3.013 eV/atom

---

### Ba2NF
Space group R-3m (No. 166), 12 atoms in the conventional cell
Cell: a = 3.979 Å, c = 19.715 Å
Ba ×6 at 0.6667 0.3333 0.0910; neighbours 3 N at 2.74 Å, 3 F at 2.92 Å
N ×3 at 0.3333 0.6667 0.1667; neighbours 6 Ba at 2.74 Å
F ×3 at 0.0000 0.0000 0.0000; neighbours 6 Ba at 2.92 Å
+++
* Create inter-house sporting events * Work to improve the house system * Be a responsible, motivational role model for their house
* Manage lunch queues * Monitor corridor's during lunch time and break time (2 per floor) * Help put out grab and go’s * Act as a role model to younger students * Challenge people about dropping litter * Pass on those who are misbehaving to go on report * Enforce the school rules * Provide availabilty for duties to house captains * Play a role in assemblies * Set a good example * Check in for patrolling at 1.45pm with Mr Burrell
* Encourage reading and other literacy based activities around the school * Helping to set up the literacy café * Help with classes in Learning support for first year children who struggle with basic literacy skills on a weekly basis
* To teach people about study skills so that they can revise and work efficiently * Involves creating and delivering lessons for 4th years on study skills and how to make the most out of your studying * Also have a role in the setting up of the literacy café
* Application form based around your S5 personal statement including reasons why you would be suitable for the role eg. qualities and previous leadership experience. This is to be handed into Mrs McDonald or the office * The applications are then analysed and the applicants’ names are given out on a ballot paper to the whole of your year for voting to take place- on who they believe are the best candidate (Vote for 1 boy and 1 girl) * The top 5 boys and top 5 girls are then asked to prepare a short presentation about why you are suitable for the role to be presented to the entire year group and the panel. The panel generally includes: senior management, junior pupils and at least one member of the previous head team. Please note that such presentations do not involve power points.
* Following the presentation, the same panel will interview you and assess your suitability for the role * Following the process, all candidates will be informed of their success or not.
<<<
# Relaxed crystal structure (calculated, ±6 kJ/mol per atom)

ThCd2
Space group P6/mmm (No. 191), 3 atoms in the conventional cell
Cell: a = 5.008 Å, c = 3.433 Å
Th ×1 at 0.0000 0.0000 0.0000
Cd ×2 at 0.3333 0.6667 0.5000
Volume 74.6 Å³ per formula unit, formation energy -71 kJ/mol


# Relaxed crystal structures (±5 kJ/mol per atom)

### Ho3GaS6
Space group Cmc2_1 (No. 36), 40 atoms in the conventional cell
Cell: a = 10.605 Å, b = 13.164 Å, c = 6.401 Å
Ho ×8 at 0.6851 0.1007 0.7765; neighbours 7 S at 2.65–2.94 Å
Ho ×4 at 0.0000 0.9000 0.8595; neighbours 7 S at 2.70–2.96 Å
Ga ×4 at 0.0000 0.7000 0.2375; neighbours 4 S at 2.26–2.31 Å
S ×8 at 0.8340 0.2333 0.5578; neighbours 1 Ga at 2.28 Å, 3 Ho at 2.74–2.84 Å
S ×8 at 0.1624 0.9707 0.5693; neighbours 4 Ho at 2.65–2.77 Å
S ×4 at 0.0000 0.7177 0.5892; neighbours 1 Ga at 2.26 Å, 3 Ho at 2.77–2.96 Å
S ×4 at 0.0000 0.4604 0.5914; neighbours 1 Ga at 2.31 Å, 4 Ho at 2.93–2.94 Å
Volume 223.4 Å³ per formula unit, formation energy -1962 kJ/mol

### Li2FeCPO7
Space group P2_1/c (No. 14), 48 atoms in the conventional cell
Cell: a = 8.172 Å, b = 6.332 Å, c = 10.048 Å, β = 95.63 °
Li ×4 at 0.4022 0.7618 0.4018; neighbours 4 O at 1.90–2.20 Å
Li ×4 at 0.2284 0.9661 0.1386; neighbours 5 O at 1.94–2.37 Å
Fe ×4 at 0.1708 0.2506 0.3979; neighbours 6 O at 1.95–2.12 Å
P ×4 at 0.0815 0.7473 0.3682; neighbours 4 O at 1.52–1.54 Å
C ×4 at 0.4532 0.2548 0.3311; neighbours 3 O at 1.25–1.30 Å
O ×4 at 0.4266 0.2543 0.4567; neighbours 1 C at 1.30 Å, 1 Li at 1.90 Å, 1 Fe at 2.12 Å
O ×4 at 0.4089 0.7873 0.2091; neighbours 1 C at 1.25 Å, 2 Li at 1.94 Å
O ×4 at 0.3225 0.2231 0.2497; neighbours 1 C at 1.30 Å, 1 Fe at 2.04 Å, 1 Li at 2.08 Å
O ×4 at 0.1759 0.9439 0.4197; neighbours 1 P at 1.53 Å, 1 Fe at 1.95 Å, 1 Li at 2.20 Å
O ×4 at 0.2063 0.5681 0.4025; neighbours 1 P at 1.54 Å, 2 Li at 2.02–2.37 Å, 1 Fe at 2.03 Å
O ×4 at 0.0743 0.2027 0.0652; neighbours 1 P at 1.52 Å, 1 Fe at 1.95 Å, 1 Li at 2.05 Å
O ×4 at 0.0378 0.7707 0.2163; neighbours 1 P at 1.54 Å, 1 Fe at 1.96 Å, 1 Li at 2.19 Å
Volume 129.4 Å³ per formula unit, formation energy -2499 kJ/mol

### Mn2PtAuSb2
Space group R3m (No. 160), 18 atoms in the conventional cell
Cell: a = 4.433 Å, c = 21.779 Å
Mn ×3 at 0.3333 0.6667 0.9193; neighbours 1 Pt at 2.65 Å, 3 Au at 2.73 Å, 6 Sb at 3.14–3.21 Å
Mn ×3 at 0.0000 0.0000 0.7474; neighbours 3 Pt at 2.70 Å, 1 Au at 2.79 Å, 6 Sb at 3.07–3.13 Å
Sb ×3 at 0.3333 0.6667 0.6693; neighbours 3 Pt at 2.69 Å, 1 Au at 2.77 Å, 6 Mn at 3.07–3.14 Å
Sb ×3 at 0.6667 0.3333 0.8304; neighbours 1 Pt at 2.67 Å, 3 Au at 2.74 Å, 6 Mn at 3.13–3.21 Å
Pt ×3 at 0.6667 0.3333 0.7077; neighbours 4 Mn at 2.65–2.70 Å, 4 Sb at 2.67–2.69 Å
Au ×3 at 0.0000 0.0000 0.8757; neighbours 4 Mn at 2.73–2.79 Å, 4 Sb at 2.74–2.77 Å
Volume 123.6 Å³ per formula unit, formation energy -212 kJ/mol
Same arrangement of atoms: Mn2PtCuSb2, Mn2PdCuSb2, Mn2NiPtSb2, Ti2FeNiSb2

### CaHgSn
Space group P6_3mc (No. 186), 6 atoms in the conventional cell
Cell: a = 4.776 Å, c = 7.700 Å
Ca ×2 at 0.0000 0.0000 0.4923; neighbours 6 Hg at 3.12–3.65 Å, 6 Sn at 3.20–3.54 Å, 2 Ca at 3.85 Å
Sn ×2 at 0.3333 0.6667 0.2041; neighbours 4 Hg at 2.86–3.08 Å, 6 Ca at 3.20–3.54 Å
Hg ×2 at 0.3333 0.6667 0.8037; neighbours 4 Sn at 2.86–3.08 Å, 6 Ca at 3.12–3.65 Å
Volume 76.1 Å³ per formula unit, formation energy -177 kJ/mol

### CrBiO5
Space group P2_1/c (No. 14), 28 atoms in the conventional cell
Cell: a = 5.703 Å, b = 9.431 Å, c = 7.132 Å, β = 94.45 °
>>>
* These roles are extremely enjoyable but also extremely time consuming * Be aware that study periods, afterschool and even whole school days can be taken up by the duties and responsibilities of this role * There is a lot of responsibility on you and you must be prepared to make decisions and accept the consequences. Not everyone will be pleased with what you do all of the time * Communication between the head team members is vital since the work load is so heavy that everyone must get on well and do their fair share of work * Despite this, it is very rewarding and great fun as demonstrated at the Christmas dance!
* Apply initially in the same way as head team with a letter of application. Please note, that you can apply for more than one role and state clearly on your application what you are applying. * All candidates who specified that they wish to be a house captain (unless already elected as a member of the head team) will have their name put on a ballot paper in which the year group will vote on. * Again, it tends to be one boy and one girl who are elected.
* They apply again through a letter of application.
* From the very start of 6 th year you must seriously be considering what your next steps are. The year flies by and before you know it, it will be your leavers’ evening. * Enjoy the roles and responsibilities that come with your blue jumper. * Respect the new places you have been rewarded with (e.g. common room, art room). * Yes, it may seem like you have los of study periods to waste playing Fifa in the common room or watching movies but in all honesty, use them well or when it comes to prelims, coursework deadlines you will regret spending all those hours trying to improve your ultimate team.
* Any Questions?